## Reaction thermochemistry (calculated, isolated molecules, 298.15 K, ±0.7 kcal/mol)

reaction	type	heat of reaction (kcal/mol)	ΔG (kcal/mol)	log10 K
CCC(C#N)CC1CC=CCC1 = C=CCC(C#N)CC + 1,3-butadiene (C=CC=C)	reverse of the Diels-Alder reaction with 1,3-butadiene	39.9	24.9	-18.2

Copy the lines further up from the one with "reaction (kcal/mol)" on.

reaction	type	heat of reaction (kcal/mol)	ΔG (kcal/mol)	log10 K
CCC(C#N)CC1CC=CCC1 = C=CCC(C#N)CC + 1,3-butadiene (C=CC=C)	reverse of the Diels-Alder reaction with 1,3-butadiene	39.9	24.9	-18.2

Writer and Translator Veronica D. Niculescu
Heading towards valleys of jade and darnel ryegrass, a novel about departures, losses and emptiness

Corina Sabău, 19.11.2016, 14:06
“My writing is built with imagination around a trigger event of any kind. Heading towards valleys of jade and darnel ryegrass makes a plea, through Miranda Dortlof’s voice, for this particular kind of writing, for imagination and construction.” This is what Veronica D. Niculescu said about her novel called Heading towards valleys of jade and darnel ryegrass, which was brought out by the Polirom Publishers this year.
The book was presented as follows: “A novel about departures, losses and emptiness, written with tenderness and interspersed with surprises. A book with a circular structure, embedding a fairy tale made of one thousand lines. Far from her native city, far from her family and far from the one she still loves, Miranda Dortloft has written a rhyming fairytale. The dense prose around this imaginary game reveals the real life of Miranda Dortloft, beginning with her childhood years spent during the communist regime, in a mixed family, continuing with her love story and ending up in a present of emptiness and depression.
Veronica D. Niculescu: ”This time it was all clear to me that I had to write a long story, because that was the idea of the book. On the other hand, I felt like writing long, elaborated sentences, after I had written very short books, which were actually a plea for small things, for being small. When you are small, cuddling for example in a little chair, at the theater, your back at the stage, your inner world could become huge. It’s exactly what happened with my maiden novel. Maybe it’s not the most classical of all possible novels, in terms of structure, its form may be misleading for the reader, but that’s how I feel about it, that I wrote a novel in which a rhyming fairytale was embedded. Of course, when you set about building the real life of the author of the fairytale around the fairytale itself, you end up creating all sorts of contrasts. This is actually what the plea for imagination boils down to, what happens in her real life is completely different from what goes on in the fairytale, and yet some things there overlap. The woman author of the fairytale goes through a depression, she lost her love, she feels empty, she moved out from her city and no longer has a house and a family. But in the fairytale you will discover loads of treasures, jewels and suitors, and a wedding. Just as it usually happens in fairytales. But in her life, all these don’t exist.”
Adeb, Veronica D. Niculescu’s debut book, a short fiction volume brought out by the Limes Publishers in 2004 got the Romanian Writers’ Union Debut Prize. Her next prose volumes (‘The Orange Orchestra’, ‘Red, red, velvet’, ‘The Animals Symphony’) received a great many awards and nominations. Veronica D. Niculescu also wrote two books jointly with the poet Emil Brumaru: the Tale of the Quickie – Quickie Princess, brought out by the Polirom Publishers in 2009 and Chestnuts are falling from the Chestnut tree, brought out by the Polirom Publishers in 2014. The latter volume received a nomination for the Cultural Observer Awards. In an interview she gave after her book was released, Veronica D. Niculescu said she would always have the reader in mind.
Veronica D. Niculescu: “I might sound conceited when saying that I want a patient, keen reader. But I believe this is what we all want when writing a book full of details. Writers do feel a lot of joy when introducing details in their writing. And when they finish the book, they wonder if there will be any reader willing to dig in and discover those details. They eventually find out from the letters and messages they receive that readers did find those details. Which I think it’s great.”
Veronica D. Niculescu is also one of the best translators from English into Romanian. She translated from Vladimir Nabokov’s work the novels ‘The Eye’, ‘Despair’, ‘King, Queen, Knave’, ‘The Original of Laura’, ‘The Gift’- for which she received a nomination for the Romanian Writers Union’s Best Translation Awards, ‘Pale Fire’ – for which she received a nomination for best translation at the Ready for Print Gala in 2015. Veronica D. Niculescu also translated part of Nabokovs stories and the correspondence volume ‘Letters to Vera’. From Samuel Beckett’s work, she translated the short fiction written in English and the novels ‘Murphy’, ‘Watt’ and ‘Dream of Fair to Middling Women’. Veronica D. Niculescu also translated novels by Don DeLillo, Siri Hustvedt, Eowyn Ivey, Lydia Davis, Tracy Chevalier, E. B. White.